"Go to a poor man's garden and ask him my name—he'll tell you it is Heartsease; and where will you find a better than that? And why am I called so? Because it's my character—wherever I go, there I flourish. If the gardener seeds me, pots me, and pets me, I come out all velvet and gold, like yonder beauties. If the wind carries my seed to a wall-top or a rubbish heap, I do my best and come out in the same colours, though not so rich and bright. I rejoice alike in sunshine and shower; neither drought nor rains will destroy me. I may hang my head now and then, but I always come up again. No lot is perfect; but that is the nearest to it which has heartsease to sweeten it."
____________
# YFeW2O8 polymorphs (computed, machine-learned potential, ±8 kJ/mol)

a) P-1, 141.2 Å³ per formula unit, energy above the lowest 2.8 kJ/mol; a = 5.032 Å, b = 5.650 Å, c = 9.981 Å, α = 91.1 °, β = 95.4 °, γ = 91.2 °
   Y: 8 O at 2.17–3.01 Å
   Fe: 6 O at 1.96–2.54 Å
   W: 6 O at 1.78–2.16 Å
   O: 1 to 2 W at 1.78–2.16 Å, 0 to 1 Fe at 1.96–2.54 Å, 1 Y at 2.17–3.01 Å
b) Pc, 140.7 Å³ per formula unit, energy above the lowest 0.0 kJ/mol; a = 5.081 Å, b = 5.588 Å, c = 10.724 Å, β = 112.5 °
   Y: 8 O at 2.19–2.75 Å
   Fe: 6 O at 1.96–2.30 Å
   W: 6 O at 1.81–2.15 Å
   O: 1 to 2 W at 1.81–2.15 Å, 0 to 1 Fe at 1.96–2.30 Å, 1 Y at 2.19–2.75 Å
c) P1, 149.5 Å³ per formula unit, energy above the lowest 56.1 kJ/mol; a = 5.036 Å, b = 5.846 Å, c = 5.856 Å, α = 109.2 °, β = 90.4 °, γ = 111.8 °
   Y: 7 O at 2.23–3.19 Å
   Fe: 4 O at 1.91–2.33 Å
   W: 6 O at 1.77–2.18 Å
   O: 1 to 2 W at 1.77–2.18 Å, 0 to 1 Y at 2.23–3.19 Å, 0 to 1 Fe at 1.91–2.33 Å


# Relaxed crystal structures (computed, machine-learned potential, ±0.05 eV/atom)

Ag2TmTa5O15
Space group P2_1 (No. 4), 46 atoms in the conventional cell
Cell: a = 3.879 Å, b = 12.489 Å, c = 12.333 Å, β = 90.00 °
Tm ×2 at 0.9811 0.0011 0.7494; neighbours 12 O at 2.35–3.01 Å
Ta ×2 at 0.5573 1.0000 0.2501; neighbours 6 O at 1.84–2.04 Å
Ta ×2 at 0.4914 0.9213 0.9614; neighbours 6 O at 1.91–2.04 Å
Ta ×2 at 0.4925 0.0791 0.5382; neighbours 6 O at 1.91–2.05 Å
Ta ×2 at 0.4953 0.2085 0.8267; neighbours 6 O at 1.90–2.06 Å
Ta ×2 at 0.4951 0.7921 0.6736; neighbours 6 O at 1.91–2.05 Å
Ag ×2 at 0.0998 0.8251 0.4062; neighbours 3 O at 2.55–2.63 Å
Ag ×2 at 0.1003 0.1764 0.0949; neighbours 4 O at 2.55–2.75 Å
O ×2 at 0.0023 0.9309 0.9371; neighbours 2 Ta at 1.92–2.01 Å, 1 Tm at 2.48 Å
O ×2 at 0.0032 0.0690 0.5626; neighbours 2 Ta at 1.93–2.01 Å, 1 Tm at 2.46 Å
O ×2 at 0.0012 0.1810 0.8335; neighbours 2 Ta at 1.95–1.99 Å, 1 Tm at 2.47 Å
O ×2 at 0.0008 0.8189 0.6664; neighbours 2 Ta at 1.95–1.99 Å, 1 Tm at 2.50 Å
O ×2 at 0.5023 0.2797 0.9696; neighbours 2 Ta at 1.96 Å, 1 Ag at 2.55 Å
O ×2 at 0.5015 0.7203 0.5303; neighbours 2 Ta at 1.96–1.98 Å, 1 Ag at 2.55 Å
O ×2 at 0.0311 0.9995 0.2502; neighbours 2 Ta at 1.84–2.04 Å
O ×2 at 0.5241 0.8436 0.8210; neighbours 2 Ta at 1.93–1.99 Å, 1 Ag at 2.75 Å, 2 Tm at 2.79–3.01 Å
O ×2 at 0.5259 0.1549 0.6796; neighbours 2 Ta at 1.94–1.99 Å, 2 Tm at 2.75–2.98 Å
O ×2 at 0.4977 0.0462 0.8552; neighbours 2 Ta at 2.04–2.06 Å, 2 Tm at 2.35–2.46 Å
O ×2 at 0.4977 0.9536 0.6448; neighbours 2 Ta at 2.05 Å, 2 Tm at 2.35–2.46 Å
O ×2 at 0.5144 0.0084 0.0883; neighbours 2 Ta at 1.91–2.00 Å, 1 Ag at 2.64 Å
O ×2 at 0.5151 0.9911 0.4120; neighbours 2 Ta at 1.91–2.01 Å, 1 Ag at 2.63 Å
O ×2 at 0.4846 0.3439 0.7561; neighbours 2 Ta at 1.90–1.96 Å, 1 Ag at 2.58 Å
O ×2 at 0.4845 0.6555 0.7431; neighbours 2 Ta at 1.91–1.95 Å, 1 Ag at 2.58 Å
Volume 298.7 Å³ per formula unit, formation energy −2.787 eV/atom

CaBi3P3O13
Space group P1 (No. 1), 40 atoms in the conventional cell
Cell: a = 6.896 Å, b = 7.048 Å, c = 11.294 Å, α = 86.97 °, β = 83.22 °, γ = 87.25 °
Ca ×1 at 0.4183 0.2073 0.1311; neighbours 8 O at 2.27–2.77 Å
Ca ×1 at 0.5818 0.7910 0.8740; neighbours 8 O at 2.33–2.71 Å
Bi ×1 at 0.7210 0.7313 0.2569; neighbours 7 O at 2.15–2.83 Å
Bi ×1 at 0.2685 0.2961 0.7494; neighbours 7 O at 2.13–2.89 Å
Bi ×1 at 0.2171 0.8020 0.4524; neighbours 5 O at 2.11–2.54 Å
Bi ×1 at 0.9346 0.5241 0.0117; neighbours 6 O at 2.06–2.88 Å
Bi ×1 at 0.7825 0.2292 0.5453; neighbours 5 O at 2.11–2.59 Å
____________
Another blizzard dumped about 15 inches of snow on us yesterday. We simply don't have any more room to put the stuff! I think this is the most snow we've seen since we've lived here, and it seems like I've been saying that every year now! 😃 We were just a tenth of an inch away from tying the record for snowfall in a single month in January. The record was 59.9, and we got 59.8! So far I think we have had around 125 inches this winter. And March is often the snowiest month! View of our house from the road... There is a building behind there somewhere! It's a good thing I like to climb! But climbing this with trays of baby plants is going to be a challenge! My poor greenhouse has really taken a beating the last few winters. I'm really amazed that it is still standing. Another PVC pipe snapped in some high winds we had the other day. I'm hoping I can get it fixed to last the rest of the winter! The narrow path down the porch stairs. A few of the steps have gone completely missing! And now I need to go dig out the mailbox! 😁 The scary thing is that all this has to melt! I'm hoping and praying spring will start early and slowly this year.
I suppose everyone loves chocolate. Actually I'm not overly fond of it by itself although I love it with nuts or peanut butter. But chocolate flowers are the best yet! Enjoy! 😊
Oh happy day!! The first flower on my 'Chocolate' morning glories (Ipomoea nil) has just opened!! Watching these plants grow has really brightened my winter! Here they are in late November, just after I transplanted the four of them out of their paper cups into one large pot (ideally it should have been larger, but it worked)! By mid-December they had started to climb, so I made them a little trellis with some straight branches and wire... It is truly marvelous how these plants grow! This time lapse video (not mine) shows how they circle round and round until they find something to grasp...just one of the many wonders of the plant world that make me admire the wisdom of their Creator! 😊 Yikes!!! I really have to watch these darling pussies around my favorite plants!! 😁 By the end of January they had climbed to the top of the trellis and were preparing to take over the world! A simple solution...gently tuck the growing ends back down at the bottom and let them start over! And the countdown begins!! Jan. 24th... Jan. 28th... Feb. 1st... Feb. 5th... Feb. 7th... And finally...Feb.8th! I have been pacing around for almost 3 hours this morning, waiting for it to get light enough to take pictures! 😃 It is a huge flower! You can click any of these pictures to enlarge... I'm so delighted with my new flower! And it has been so easy to grow, and such a joy to watch! All I can say is, try it and see! 😊
I don't have the right pictures to illustrate this poem, but it has really touched my heart and I just had to share it. Nothing that is truly beautiful is useless or will ever be lost! Why art thou thus in thy beauty cast, "I asked the flowers in the soft spring-time, When the stormy days so soon should come And the sweet flowers answered, 'Each day renews 'Why should we not smile? Till now we have thriven, “One must maintain a little bit of summer, even in the middle of winter.” It has been a while since I gave an update on my little winter window garden. The highlight of the winter has been watching the growth of my Japanese morning glory plants! Ipomoea nil won't bloom outdoors for me because of the short season. I had pretty much accepted the fact that I would never get to see one of these beautiful flowers in person, at least so long as I lived in Maine! But then someone told me that they could be grown inside, so I decided to try it. I had just 4 Ipomoea nil 'Chocolate' seeds left from the packet I'd bought when I tried to grow them in my garden. All 4 of them germinated and have been brightening my snowy days ever since! 😁 These plants are sensitive to day length, so the short days of winter only make them bloom more quickly! I was actually planning to wait a while longer and then surprise everybody with a big beautiful flower, but I can't keep a secret that long. 😊 So, here are a couple of the most promising buds! Also, a friend recently sent me seeds for over 20 different kinds of rare Japanese morning glories! I don't have the space to grow them all at once (much as I'd like to!) but I have 3 seedlings each of 'Purple Reverse Tube', which will also have beautiful lime green leaves... And 'Sazanami', which has huge, purple/pink and white speckled blooms!. I love the pinkish coloring on these seedlings too! In the meantime, one of my Heartsease plants has opened its first flower, just in time to hold me over! Today, as I look out on the falling snow, this little one brings to mind these lines from Emily Dickinson... "I'm the little 'Heart's-Ease'! There is nothing like having a few little plants growing on a windowsill during the winter months. The bitter cold and barrenness outside only makes them all the more precious! 😊
<<<
## Relaxed crystal structures (calculated, machine-learned potential, ±0.05 eV/atom)

### MgFe8O8F8
Space group Pm (No. 6), 25 atoms in the conventional cell
Cell: a = 9.489 Å, b = 3.095 Å, c = 9.798 Å, β = 99.36 °
Mg ×1 at 0.2643 0.0000 0.5106; neighbours 5 F at 1.96–2.04 Å, 1 O at 1.97 Å
Fe ×1 at 0.9727 0.5000 0.0145; neighbours 3 O at 1.88–1.95 Å, 3 F at 1.98–2.23 Å
Fe ×1 at 0.5134 0.5000 0.9655; neighbours 6 O at 1.96–2.08 Å
Fe ×1 at 0.2032 0.0000 0.8449; neighbours 3 O at 1.78–1.85 Å, 1 F at 2.01 Å
Fe ×1 at 0.7289 0.0000 0.7763; neighbours 3 O at 1.87–1.94 Å, 3 F at 2.02–2.25 Å
Fe ×1 at 0.5283 0.5000 0.4513; neighbours 3 O at 1.91–2.08 Å, 3 F at 2.11–2.19 Å
Fe ×1 at 0.9674 0.5000 0.5318; neighbours 6 F at 1.94–2.27 Å
Fe ×1 at 0.3226 0.0000 0.1858; neighbours 3 O at 1.83 Å, 1 F at 1.99 Å
Fe ×1 at 0.7262 0.0000 0.2382; neighbours 3 O at 1.85–1.91 Å, 3 F at 2.12–2.20 Å
O ×1 at 0.3931 0.0000 0.8709; neighbours 3 Fe at 1.78–2.05 Å
O ×1 at 0.8851 0.0000 0.9303; neighbours 3 Fe at 1.88–1.94 Å
O ×1 at 0.1209 0.5000 0.8984; neighbours 3 Fe at 1.85–1.95 Å
O ×1 at 0.6387 0.5000 0.8250; neighbours 3 Fe at 1.87–1.96 Å
O ×1 at 0.3937 0.0000 0.3718; neighbours 3 Fe at 1.84–2.08 Å, 1 Mg at 1.97 Å
O ×1 at 0.6585 0.5000 0.3214; neighbours 3 Fe at 1.91 Å
O ×1 at 0.3689 0.5000 0.1046; neighbours 3 Fe at 1.83–2.08 Å
O ×1 at 0.6105 0.0000 0.0671; neighbours 3 Fe at 1.85–1.98 Å
F ×1 at 0.3734 0.5000 0.5938; neighbours 2 Mg at 1.96 Å, 1 Fe at 2.19 Å
F ×1 at 0.8543 0.5000 0.6797; neighbours 3 Fe at 1.94–2.25 Å
F ×1 at 0.1192 0.0000 0.6429; neighbours 3 Fe at 2.01–2.27 Å, 1 Mg at 2.04 Å
F ×1 at 0.6284 0.0000 0.5782; neighbours 3 Fe at 2.02–2.11 Å
F ×1 at 0.8912 0.0000 0.4121; neighbours 3 Fe at 2.00–2.12 Å
F ×1 at 0.1386 0.5000 0.4334; neighbours 1 Fe at 2.02 Å, 2 Mg at 2.02 Å
F ×1 at 0.8658 0.5000 0.1723; neighbours 3 Fe at 1.98–2.20 Å
F ×1 at 0.1105 0.0000 0.1348; neighbours 3 Fe at 1.99–2.23 Å
Volume 283.9 Å³ per formula unit, formation energy -2.140 eV/atom

### Sm3Dy
Space group I4/mmm (No. 139), 8 atoms in the conventional cell
Cell: a = 5.024 Å, c = 10.022 Å
Sm ×4 at 0.5000 0.0000 0.7500; neighbours 4 Dy at 3.55 Å, 8 Sm at 3.55 Å
Sm ×2 at 0.5000 0.5000 0.0000; neighbours 8 Sm at 3.55 Å, 4 Dy at 3.55 Å
Dy ×2 at 0.0000 0.0000 0.0000; neighbours 12 Sm at 3.55 Å
Volume 126.5 Å³ per formula unit, formation energy 0.015 eV/atom
Same arrangement of atoms: SrAc3, Yb3Ti, MgPb3, Al3Ge

### Pd32Ga3Te9
Space group R3 (No. 146), 132 atoms in the conventional cell
Cell: a = 7.569 Å, c = 42.413 Å
Ga ×3 at 0.3333 0.6667 0.4578; neighbours 10 Pd at 2.51–2.75 Å
Ga ×3 at 0.3333 0.6667 0.6159; neighbours 8 Pd at 2.50–2.60 Å
Ga ×3 at 0.0000 0.0000 0.4479; neighbours 8 Pd at 2.53–2.56 Å
Te ×3 at 0.0000 0.0000 0.6063; neighbours 10 Pd at 2.59–2.82 Å
Te ×3 at 0.6667 0.3333 0.4392; neighbours 10 Pd at 2.57–2.77 Å
Te ×9 at 0.6668 0.6538 0.5309; neighbours 12 Pd at 2.64–3.37 Å
Te ×9 at 0.3317 0.3482 0.3662; neighbours 12 Pd at 2.67–3.31 Å
Te ×3 at 0.6667 0.3333 0.6240; neighbours 10 Pd at 2.58–2.82 Å
Pd ×9 at 0.3301 0.4126 0.4991; neighbours 1 Ga at 2.59 Å, 3 Te at 2.64–3.37 Å, 10 Pd at 2.80–3.31 Å
Pd ×9 at 0.6620 0.5952 0.6664; neighbours 4 Te at 2.69–3.31 Å, 10 Pd at 2.84–3.46 Å
Pd ×9 at 0.2617 0.2648 0.5634; neighbours 4 Te at 2.68–3.31 Å, 10 Pd at 2.83–3.45 Å
Pd ×9 at 0.9337 0.3280 0.3972; neighbours 4 Te at 2.67–3.22 Å, 8 Pd at 2.80–3.15 Å
Pd ×3 at 0.0000 0.0000 0.5083; neighbours 1 Ga at 2.56 Å, 3 Te at 2.75 Å, 9 Pd at 2.89–3.07 Å
>>>
-- end --
My father and I made two trips into Canada this past week. I always enjoy the drive through the Renous highway wilderness although it was a little treacherous during both our trips this time due to blowing snow and ice from the rain we had a few days ago. The St. John river still has lots of ice chunks from the thaw we had last month. This picture was just taken as we were driving across the bridge and doesn't do it justice. Some of those ice chunks are huge! Looking out across the frozen bay in Baie-Sainte-Anne, NB. What looks like fog is actually just blowing snow! Ice covered Tansy by the bay... I was both surprised and thrilled to see that the ocean was also frozen for as far as we could see! It was almost like being in the arctic! It certainly had changed a lot since the last time we saw it back in November. And finally, a home scene! We had a bit of a thaw on Thursday with an inch of rain. All the snow came sliding off the back roof, taking the internet wire down with it! There are power lines there too but they were OK, thankfully! Hope everyone is staying warm! I have felt some warmth from the sun the last few days, so there is hope!! 😊
God might have made the earth bring forth
The ore within the mountain mine The clouds might give abundant rain, Then, wherefore, wherefore are they made, Springing in valleys green and low, Our outward life requires them not, To comfort man, to whisper hope "When little Elves have cut themselves, Have you ever come across a plant whose identity was entirely unknown to you, and instinctively felt that it must have an interesting past? It has happened to me often, but the first plant that comes to mind is the beautiful Self-Heal (Prunella vulgaris). It may come as a surprise to some of you that I only made the acquaintance of this plant last summer, since to many it is a pesky lawn weed. It doesn't grow in our yard, however, and the first time I came across it was on a hot summer day's walk in the woods. I was struck by its unusual appearance and beauty and felt sure that I was not the first who had been so impressed, and that perhaps some great usefulness had been attributed to it by our ancestors. Of course, all that was confirmed when I learned its name! It was in fact considered almost a cure-all, and an old French proverb claims that no man will need a physician if he has this plant. Culpeper writes thus in his English Physician: "Self-Heal, whereby when you are hurt, you may heal yourself". Gerard praises its virtues highly, claiming that "there is not a better Wound herbe in the world than that of Selfe-Heale is". He also recommends it as a remedy for headaches: "Prunell bruised with oile of rose and vineger, and laid to the forepart of the head, swageth and helpeth the pain and aking thereof". I may try that one on myself sometime! It is still used by some modern herbalists and is believed to have anti-inflammatory and astringent properties. In A Modern Herbal, Mrs. Grieve writes: "An infusion of the herb, made from 1 oz. to a pint of boiling water, and taken in doses of a wineglassful, is considered a general strengthener. Sweetened with honey, it is good for a sore and relaxed throat or ulcerated mouth, for both of which purposes it also makes a good gargle. For internal bleeding and for piles, the infusion is also used as an injection". The genus name, Prunella, is actually a corruption of the German Brunella, or Brunellen, a name derived from its use to treat an inflammation of the throat and mouth which in German was called de Braune. James Britten's Dictionary of English Plant Names (1886) lists well over a dozen common names for this plant. Many of them are suggestive of its medicinal uses, such as Carpenter's Herb, Hook-Heal, Slough-Heal, and Touch-and-Heal. Another interesting name is Heart-of-the-Earth, "because it chiefly occurs in thin poor soils, where the farmer gives it the credit of eating away all the substance of the soil. It was apparently a somewhat troublesome weed in cornfields, from which it gets yet another name, Pick Pocket, although this name was a general one applied to several different plants that were considered troublesome. It has a few prettier names as well, such as Blue Curls, Bumble Bees, and London Bottles. Prunella vulgaris is a member of the mint family (Labiatae), native throughout Europe, Asia, and North America. It is interesting that several English writers claim that it was "one of those common wildflowers that have found their way to North America, tending even to oust the native flowers". Yet, according to all the modern sources I have seen (including the USDA) it is actually native here, and, at least in my area it seems to be quite unobtrusive. I think the little Self-Heal is remarkably pretty, and many others have been of the same opinion. So, I was rather shocked yesterday when I read what the Victorian art critic, John Ruskin, had to say about it. Speaking of the mint family in general, while he does praise their usefulness and fragrances, he yet says that "there is scarcely a blossom of them which is not more or less grotesque, even to ugliness", and even goes so far as to suggest that they are distorted by some evil influence: "...it is not the normal character of a flower petal to have a cluster of bristles growing out of the middle of it, nor to be jagged at the edge into the likeness of a fanged fish's jaw, nor to be swollen or pouted into the likeness of a diseased gland in an animal's throat. A really uncorrupted flower suggests none but delightful images, and is like nothing but itself". Truly a strange theory! Yet even he admits that the Self-Heal was "a flower very dear and precious to me", and "the only flower left to be loved among the grass" after the early summer flowers had faded. He writes that "the most glowing violets could not be lovelier than each fine purple gleam of its hooded blossoms". But here his praises end and he complains, "But their flush is broken and oppressed by the dark calyces out of which they spring, and their utmost power in the field is only of a saddened amethystine lustre, subdued with furry brown. And what is worst in the victory of of the darker colour is the disorder of the scattered blossoms; - of all the flowers I know, this is the strangest, in the way that here and there, only in their cluster its bells rise or remain, and it always looks as if half of them had been shaken off, and the top of the cluster broken short away altogether". Looking yet closer (through a magnifying glass) he goes so far as to say that the form of the flowers is "grotesque beyond all wonder"! Well, Mr. Ruskin's ideas seem to be quite unlike any others I have come across, fortunately! In my opinion it is lovely enough even for the flower garden, and surely a plant which has been so useful for centuries is under no "malefic influence"! The whole plant is quite interesting even in winter, "when the heads of dry calyces stand up like little brown turrets", and have given me much pleasure during my late fall rambles (before they were completely buried!). I would be delighted to learn what others think of this little flower! Do you consider it a weed or a wildflower? Have you ever used it medicinally? I am linking with Clay and Limestone today for Wildflower Wednesday!
AuthorI am a passionate gardener and seed-saver, who also enjoys playing the violin and accordion, running, spending time with my 4 golden retrievers, keeping chickens, photography, and reading. Archives
March 2019